How many lines below contain "Relaxed"?

~~~
# Relaxed crystal structure (calculated, from a machine-learned potential, ±0.03 eV/atom)

### Li7Co3Mn2O12
Space group C2/m (No. 12), 48 atoms in the conventional cell
Cell: a = 15.040 Å, b = 2.844 Å, c = 10.194 Å, β = 109.94 °
Li ×4 at 0.1630 0.5000 0.4058; neighbours 6 O at 1.91–2.17 Å
Li ×4 at 0.1621 0.5000 0.9050; neighbours 6 O at 1.98–2.47 Å
Li ×4 at 0.0057 0.0000 0.2337; neighbours 6 O at 1.97–2.31 Å
Li ×2 at 0.0000 0.5000 0.0000; neighbours 6 O at 2.10–2.12 Å
Mn ×4 at 0.1655 0.0000 0.6597; neighbours 6 O at 1.84–1.94 Å
Co ×4 at 0.1536 0.0000 0.1419; neighbours 6 O at 1.76–2.47 Å
Co ×2 at 0.0000 0.5000 0.5000; neighbours 6 O at 1.92 Å
O ×4 at 0.2339 0.5000 0.6167; neighbours 2 Mn at 1.89 Å, 3 Li at 2.05–2.17 Å, 1 Co at 2.47 Å
O ×4 at 0.2581 0.5000 0.1555; neighbours 1 Mn at 1.84 Å, 3 Li at 2.08–2.47 Å, 2 Co at 2.09 Å
O ×4 at 0.0763 0.0000 0.4699; neighbours 2 Co at 1.92 Å, 1 Mn at 1.94 Å, 3 Li at 2.17–2.28 Å
O ×4 at 0.0905 0.0000 0.9610; neighbours 1 Co at 1.76 Å, 5 Li at 1.98–2.10 Å
O ×4 at 0.4096 0.0000 0.7889; neighbours 4 Li at 1.91–2.12 Å, 2 Co at 1.97 Å
O ×4 at 0.4137 0.0000 0.3117; neighbours 1 Co at 1.92 Å, 2 Mn at 1.94 Å, 3 Li at 2.11–2.31 Å
Volume 204.9 Å³ per formula unit, formation energy -1.878 eV/atom

# Relaxed crystal structure (±3 kJ/mol per atom)

Mn6O5F7
Space group P1 (No. 1), 36 atoms in the conventional cell
Cell: a = 4.534 Å, b = 5.593 Å, c = 15.418 Å, α = 89.31 °, β = 89.21 °, γ = 87.73 °
Mn ×1 at 0.0122 0.1715 0.4179; neighbours 3 O at 1.90–2.11 Å, 3 F at 1.98–2.24 Å
Mn ×1 at 0.0376 0.8462 0.2416; neighbours 5 F at 1.98–2.30 Å, 1 O at 2.02 Å
Mn ×1 at 0.0436 0.1660 0.0791; neighbours 4 O at 1.86–2.17 Å, 2 F at 2.04–2.34 Å
Mn ×1 at 0.0056 0.1399 0.7396; neighbours 3 O at 1.88–1.97 Å, 3 F at 1.97–2.19 Å
Mn ×1 at 0.0210 0.8594 0.5763; neighbours 2 O at 1.87 Å, 4 F at 1.95–2.09 Å
Mn ×1 at 0.0186 0.8497 0.9100; neighbours 4 F at 1.97–2.18 Å, 2 O at 2.08–2.10 Å
Mn ×1 at 0.4827 0.3410 0.5879; neighbours 3 O at 1.89–1.97 Å, 3 F at 1.97–2.16 Å
Mn ×1 at 0.5050 0.3265 0.9292; neighbours 2 O at 1.82–1.90 Å, 4 F at 2.04–2.08 Å
Mn ×1 at 0.5153 0.3585 0.2522; neighbours 2 O at 1.85–2.00 Å, 4 F at 1.97–2.04 Å
Mn ×1 at 0.4967 0.6460 0.0851; neighbours 3 O at 1.89–1.97 Å, 3 F at 1.95–2.10 Å
Mn ×1 at 0.4990 0.6410 0.4233; neighbours 3 O at 1.89–2.01 Å, 3 F at 1.98–2.10 Å
Mn ×1 at 0.4908 0.6374 0.7499; neighbours 2 O at 1.86–1.95 Å, 4 F at 1.97–2.09 Å
O ×1 at 0.2035 0.1072 0.6321; neighbours 3 Mn at 1.87–1.97 Å
O ×1 at 0.2324 0.1246 0.9720; neighbours 3 Mn at 1.82–2.10 Å
O ×1 at 0.2553 0.9027 0.1283; neighbours 3 Mn at 1.88–2.02 Å
O ×1 at 0.2254 0.9001 0.4709; neighbours 3 Mn at 1.88–2.01 Å
O ×1 at 0.2341 0.8788 0.7908; neighbours 3 Mn at 1.86–2.08 Å
O ×1 at 0.2915 0.4125 0.1541; neighbours 3 Mn at 1.85–2.17 Å
O ×1 at 0.2810 0.4084 0.4833; neighbours 3 Mn at 1.89–2.11 Å
O ×1 at 0.7252 0.3797 0.0302; neighbours 3 Mn at 1.90–1.99 Å
O ×1 at 0.7329 0.3847 0.3633; neighbours 3 Mn at 1.90–2.00 Å
O ×1 at 0.7005 0.3672 0.6943; neighbours 3 Mn at 1.94–1.97 Å
F ×1 at 0.2389 0.1211 0.3089; neighbours 3 Mn at 1.98–2.11 Å
F ×1 at 0.2588 0.6020 0.3138; neighbours 3 Mn at 2.00–2.04 Å
F ×1 at 0.2420 0.6036 0.6472; neighbours 3 Mn at 1.97–2.03 Å
F ×1 at 0.2574 0.3793 0.8179; neighbours 3 Mn at 2.07–2.18 Å
F ×1 at 0.2492 0.6056 0.9765; neighbours 3 Mn at 1.97–2.05 Å
F ×1 at 0.7331 0.6306 0.2012; neighbours 3 Mn at 1.98–2.10 Å
F ×1 at 0.7502 0.6232 0.5369; neighbours 3 Mn at 1.95–2.16 Å
~~~

2